+++
Calculated positions (Å), molecules relaxed and distorted. Atoms in the order of the SMILES, hydrogens last

# CC(=O)[C@@H]1C[C@H]1/C=C\C(F)(F)F

Relaxed:
21
positions
C -1.700 -2.668 -0.979
C -0.806 -2.056 0.063
O -0.966 -2.244 1.250
C 0.299 -1.190 -0.435
C 1.539 -1.098 0.408
C 0.590 0.059 0.397
C 0.985 1.263 -0.344
C 0.644 2.541 -0.153
C -0.264 3.105 0.884
F 0.398 3.951 1.687
F -1.246 3.816 0.308
F -0.848 2.196 1.666
H -2.461 -3.279 -0.503
H -1.107 -3.274 -1.664
H -2.170 -1.879 -1.569
H 0.405 -1.095 -1.506
H 1.545 -1.706 1.299
H 2.479 -0.983 -0.110
H -0.037 0.158 1.266
H 1.666 1.079 -1.169
H 1.051 3.303 -0.801

0.165 eV higher:
21
positions
C -1.700 -2.668 -0.979
C -0.806 -2.056 0.063
O -0.966 -2.244 1.250
C 0.299 -1.190 -0.435
C 1.539 -1.098 0.408
C 0.590 0.059 0.397
C 0.985 1.263 -0.344
C 0.644 2.541 -0.153
C -0.264 3.105 0.884
F 0.398 3.951 1.687
F -1.246 3.816 0.308
F -0.848 2.196 1.666
H -2.461 -3.279 -0.503
H -1.107 -3.274 -1.664
H -2.170 -1.879 -1.569
H 0.415 -1.085 -1.613
H 1.545 -1.706 1.299
H 2.479 -0.983 -0.110
H -0.037 0.158 1.266
H 1.666 1.079 -1.169
H 1.051 3.303 -0.801

# COC/C(=N\Cc1ccncc1)OC

Relaxed:
28
positions
C 0.257 1.170 -2.003
O 1.167 1.560 -0.991
C 2.198 0.620 -0.816
C 1.696 -0.721 -0.311
N 0.965 -0.966 0.694
C 0.523 0.141 1.531
C -0.929 0.452 1.272
C -1.889 -0.556 1.267
C -3.216 -0.223 1.030
N -3.642 1.024 0.799
C -2.714 1.982 0.806
C -1.361 1.750 1.031
O 2.133 -1.715 -1.109
C 1.746 -3.031 -0.720
H -0.251 0.238 -1.741
H 0.771 1.044 -2.959
H -0.481 1.961 -2.086
H 2.887 1.047 -0.090
H 2.737 0.447 -1.751
H 1.110 1.052 1.402
H 0.630 -0.184 2.568
H -1.604 -1.584 1.438
H -3.977 -0.992 1.024
H -3.069 2.987 0.615
H -0.654 2.568 0.998
H 2.190 -3.693 -1.456
H 2.114 -3.257 0.279
H 0.662 -3.123 -0.721

5.577 eV higher:
28
positions
C 0.448 1.181 -2.096
O 1.153 1.644 -1.003
C 2.151 0.643 -0.667
C 1.764 -0.731 -0.280
N 0.974 -0.945 0.754
C 0.516 -0.020 1.586
C -0.806 0.444 1.278
C -1.933 -0.469 1.185
C -3.118 -0.165 0.907
N -3.559 1.022 0.853
C -2.695 1.981 0.698
C -1.345 1.753 1.155
O 2.175 -1.660 -1.108
C 1.744 -2.974 -0.765
H -0.166 0.271 -1.795
H 0.773 1.062 -2.952
H -0.487 1.923 -2.014
H 2.851 1.036 -0.062
H 2.647 0.532 -1.761
H 1.056 1.076 1.439
H 0.673 -0.167 2.550
H -1.396 -1.545 1.387
H -3.947 -1.006 1.086
H -3.108 3.002 0.650
H -0.651 2.763 1.075
H 2.251 -3.733 -1.400
H 2.061 -3.185 0.206
H 0.670 -3.200 -0.761

# CC(=O)C/C=C/CF

5.041 eV higher:
17
positions
C 2.071 2.080 1.166
C 1.006 0.766 1.279
O 0.655 0.161 2.229
C 0.904 0.345 -0.327
C -0.465 -0.719 -0.095
C -1.341 -0.748 -0.915
C -2.285 -1.889 -0.915
F -2.521 -2.319 -2.193
H 3.003 1.639 0.892
H 1.798 2.867 0.501
H 2.102 2.421 2.239
H 1.693 0.018 -0.583
H 0.326 1.244 -0.926
H 0.060 -1.580 0.399
H -1.617 0.057 -1.564
H -2.020 -2.711 -0.456
H -3.302 -1.445 -0.353

Relaxed:
17
positions
C 2.054 1.971 1.257
C 1.081 0.825 1.163
O 0.605 0.301 2.144
C 0.745 0.354 -0.242
C -0.236 -0.769 -0.271
C -1.374 -0.743 -0.961
C -2.352 -1.863 -0.954
F -2.545 -2.335 -2.251
H 3.034 1.644 0.904
H 1.740 2.795 0.618
H 2.133 2.306 2.286
H 1.688 0.057 -0.712
H 0.379 1.208 -0.816
H 0.007 -1.642 0.324
H -1.636 0.125 -1.555
H -1.995 -2.693 -0.346
H -3.328 -1.540 -0.589

# COC[C@@H](C)N[N+](=O)[O-]

3.619 eV higher:
19
positions
C 1.865 -0.133 2.004
O 1.163 -0.069 0.885
C -0.229 0.412 0.999
C -0.892 0.215 -0.437
C -0.034 1.358 -1.339
N -0.843 -1.135 -0.820
N -1.474 -1.391 -1.852
O -2.261 -0.604 -2.126
O -1.081 -2.197 -2.592
H 1.845 0.728 2.581
H 2.977 -0.496 2.061
H 1.370 -0.886 2.665
+++

Starting at the line with "-3.328 -1.540", write out the rest of the lines above.

H -3.328 -1.540 -0.589

# COC[C@@H](C)N[N+](=O)[O-]

3.619 eV higher:
19
positions
C 1.865 -0.133 2.004
O 1.163 -0.069 0.885
C -0.229 0.412 0.999
C -0.892 0.215 -0.437
C -0.034 1.358 -1.339
N -0.843 -1.135 -0.820
N -1.474 -1.391 -1.852
O -2.261 -0.604 -2.126
O -1.081 -2.197 -2.592
H 1.845 0.728 2.581
H 2.977 -0.496 2.061
H 1.370 -0.886 2.665

Ethical implications of information dissemination on the new media

The ethical implications of information dissemination on new media are numerous and complex. Here are some of the key concerns:

  1. Verification and fact-checking: With the ease of publishing on new media platforms, there is a risk of misinformation and disinformation spreading quickly. This can lead to the erosion of trust in institutions, individuals, and the media itself.
  2. Privacy and data protection: New media platforms collect vast amounts of personal data, which can be used to manipulate individuals, create targeted advertising, and compromise privacy.
  3. Bias and propaganda: New media platforms can be used to spread biased or propaganda content, which can influence public opinion and shape political discourse.
  4. Anonymity and accountability: The ease of publishing on new media platforms can lead to anonymous or pseudonymous posting, which can make it difficult to hold individuals accountable for their actions.
  5. Censorship and freedom of speech: New media platforms can be used to censor or suppress certain types of content, which can limit freedom of speech and expression.
  6. Influence on mental health: The constant stream of information on new media platforms can have a negative impact on mental health, particularly for vulnerable individuals such as children and young adults.
  7. Addiction and distraction: New media platforms can be designed to be addictive, leading to distraction from important tasks and responsibilities.
  8. Economic inequality: The proliferation of new media platforms can exacerbate economic inequality, as those with greater resources and access to technology may have an advantage in terms of information dissemination and access.
  9. Cultural homogenization: New media platforms can contribute to cultural homogenization, as globalized content may lead to the suppression of local cultures and traditions.
  10. Environmental impact: The production and disposal of electronic devices and the energy consumption required to power new media platforms can have a significant environmental impact.

To mitigate these ethical implications, it is essential to:

  1. Promote media literacy: Educate individuals on how to critically evaluate information and identify biases and propaganda.
  2. Implement robust fact-checking mechanisms: Develop and use fact-checking tools and processes to verify the accuracy of information.
  3. Protect privacy and data: Implement robust data protection measures and ensure transparency in data collection and use.
  4. Foster accountability: Encourage accountability by promoting transparency and holding individuals and organizations responsible for their actions.
  5. Promote diversity and inclusivity: Encourage diversity and inclusivity in content creation and dissemination to reflect the diversity of society.
  6. Develop sustainable technologies: Develop and use sustainable technologies that minimize environmental impact.
  7. Regulate new media platforms: Establish regulations and guidelines to ensure that new media platforms operate in a responsible and ethical manner.

By addressing these ethical implications, we can ensure that new media platforms are used in a way that benefits society and promotes the well-being of individuals and communities.